PEZA sites and their registration requirements

23 May, 2019

Recently, the Bureau of Internal Revenue (BIR) carried out mission orders authorizing revenue officers to conduct tax mapping operations that required them to inspect taxpayers’ premises within a specified area and to evaluate compliance with rules and regulations on registration and bookkeeping, particularly on the issuance of sales invoices or receipts, among others.

Those that were greatly affected by the inspections were project sites or offices of entities registered with the Philippine Economic Zone Authority (PEZA) whose registration and bookkeeping were done either: (1) in consolidation with their head office; or (2) through another project site, located within the same area as the project site being inspected and therefore, under the jurisdiction of the same district office of the BIR.

For PEZA purposes, a project site or office is an additional building or facility which is located separately or independently from an original or existing project location. There may be several PEZA projects in one building or facility but generally, the whole building or facility is considered one project site or office.

A question now arises as to whether these project sites or offices are required to be registered separately even if their head offices are already registered in the same district office of the BIR.

Let’s revisit the rules and regulations issued by the BIR on the matter.

Section 3 of Revenue Regulations (RR) No. 07-2012 defines a “head office” as referring to the declared specific or identifiable principal place or head office of the business as stated in the articles of incorporation or, in its absence, the place where the complete books of accounts are kept. It is the fixed place of business, whether rented or owned, and whether or not the products/services being sold are actually located or displayed there.

A “branch,” on the other hand, is a separate or distinct establishment or place of business where sales transactions are conducted independently from the head office. It may include either: (1) a sales outlet or establishment situated in another location or address other than at the head office; or (2) a “facility” with sales activity.

The RR went further to define a “facility” as one which may include, but is not limited to, a place of production, showroom, warehouse, storage place, garage, bus terminal, or real property for lease with no sales activity. In other words, a facility may or may not have sales activities.

Under the RR, a facility shall be registered as a branch if sales transactions or activities are being conducted there. Otherwise, no BIR registration is required.

Since most of the project sites or offices of PEZA-registered entities have sales activities, it follows that a separate branch registration must be secured for each project site or office even if their head offices are already registered in the same district office of the BIR.

There may be several PEZA projects in one building or facility but for BIR purposes, each additional building or facility apart from the head office, must have a separate branch registration.

At a minimum, the project site or office must secure or comply with the following separate from its head office: (1) Taxpayer Identification Number (TIN) or branch code for each site; (2) Payment of annual registration fee; and (3) BIR Certificate of Registration for each registered site.

Incidentally, one of the standard requirements of the BIR before issuing a separate registration is the submission of a Mayor’s Permit from the local government unit (LGU) concerned. As a general rule, however, all PEZA-registered enterprises entitled to incentives such as the income tax holiday, 5% gross income tax, and tax and duty-free importation are exempted from securing a Mayor’s Permit from the concerned LGU.

Thus, unless there is an existing Memorandum of Agreement (MOA) between PEZA and the respective LGU requiring the application for a Mayor’s Permit and the payment of regulatory fees, submitting the Mayor’s Permit during the application for BIR registration may be dispensed with. Currently, PEZA has existing MOAs with six cities in Metro Manila (Pasay, Pasig, Parañaque, Makati, Taguig and Quezon City).

With the mandatory requirement of securing the BIR registration of PEZA project sites or offices, another question comes to mind — are they also required to maintain separate books of account and to issue separate receipts and invoices?

Apart from the requirement under the PEZA law of having distinct and separate books of account for each registered project, Revenue Memorandum Circular (RMC) No. 29-2019 requires that books of account, whether manual, loose leaf or computerized, shall be used and kept at all times in the place of business of the taxpayer. Place of business, in this case, shall include project sites and offices registered separately as branch offices.

As to receipts and invoices, RR 18-2012 requires that a separate Authority to Print (ATP) for principal and supplementary receipts and invoices be secured for both the head office and its branches. For the head office, all receipts and invoices used in the business premises must reflect the TIN and address of the head office, while those used by the branch must reflect the branch code and its address.

PEZA-registered entities must be cognizant of the requirements and conditions that must be complied with under the law. As the saying goes, “An ounce of prevention is better than a pound of cure” — lest one is caught unaware during a BIR tax mapping exercise and assessed penalties for violating the rules and regulations.

The views or opinions expressed in this article are solely those of the author and do not necessarily represent those of Isla Lipana & Co. The content is for general information purposes only, and should not be used as a substitute for specific advice.

Contact us

Next comes numbers from a calculation. The text continues afterwards.
+++
# Isomers of C8H10O5 (computed, isolated molecules, 298.15 K, machine-learned potential, ±0.6 kcal/mol)

isomer: enthalpy above the lowest of these (kcal/mol)
- COC(=O)[C@@H](O)/C=C/C(=O)C(C)=O: 39.1
- CC(=O)O/C=C/C(=O)OC[C@@H]1CO1: 52.6
- CC(=O)[C@@H]1C(=O)OC[C@H]1CC(=O)O: 0.0
+++
Back to the text.

Lyn Golez-Geronan

Lyn Golez-Geronan

Tax Librarian, PwC Philippines

Tel: +63 (2) 8845 2728